JRC: e-vehicle market in Europe is slowly gaining momentum, but breakthrough is needed
03 December 2018
A new European Joint Research Center (JRC) analysis on the deployment of electric vehicles (EV) in Europe concludes that although the sector evolved significantly between 2010 and 2017, progress is still small to be characterized as full-scale commercialization.
In 2010, electric vehicles still represented a niche market. Since then, the brands offering EV models have increased, and European consumers now have a wide choice of electric vehicle models which cover all car types.
Evolution of M1 category registrations of BEV and PHEV in Europe between 2010 and 2017
Although still small compared to conventional passenger cars, the e-vehicle market share has increased steadily in Europe, with some countries witnessing impressive growth.
Market share of M1 EV in Europe between 2010 and 2017
In 2017, almost 300,000 electric passenger cars were registered in Europe, against around 1,400 in 2010. The highest numbers were registered in Norway, Germany, the Netherlands, France and the UK.
In Europe, the e-vehicle market is almost equally divided between battery-electric vehicles and plug-in hybrid cars.
Place for improvement in the electric bus sector. Electric buses offer an environmentally friendly transport alternative, especially in cities. However, the urban bus sector in Europe has yet to experience a full transition to e-mobility.
A European Commission study from 2017 estimated the global electric bus stock to count 173,000 buses, with 98% of the global stock being situated in China.
Between 2010 and 2017, the highest numbers of electric buses in Europe were registered in the United Kingdom (~200), the Netherlands (~175), Belgium (~140), Germany (~90) and Austria (~75).
Recharging infrastructure improving unevenly in different parts of Europe. The availability and development of EV recharging infrastructure is another important factor contributing to the development of e-mobility.
In general terms, the recharging infrastructure has improved in Europe. More charging points are now available and technological advances have made the recharging faster.
However, the situation is very different from one Member State to another. The Netherlands, Germany, France and UK have the highest number of charging points, ranging from around 140,000 in the UK to around 325,000 in the Netherlands. All other European countries have less than 5,000 charging points.
Barriers to mass market uptake. Despite the increasing numbers in market penetration, barriers to mass market uptake of e-vehicles still seem to exist, the report says.
In some countries the lack of publicly accessible recharging points may have already led to lower consumer confidence in the viability of EVs. Consumers also tend to be worried about the cost of electric vehicles, issues linked to the driving range and high maintenance costs.
The JRC report points out that some barriers could be linked to consumers’ misconceptions about e-vehicles. One common misconception is that e-vehicles are slower or provide an inferior driving experience compared to traditional cars. The report also emphasizes that with the evolution of the market and technology, e-vehicles are becoming cheaper, better performing and even faster than expected.
Recommendations for a way forward. Support policies remain important to help the transition to low emission mobility, and incentives can play a catalytic role in EV deployment at this stage.
At the moment, support measures stimulating EV demand are not harmonized in the EU Member States. This has led to market fragmentation both in terms of the number of EVs on the road and the availability of publicly accessible recharging infrastructure.
The JRC report recommends that support measures are harmonized to promote the use of e-vehicles as well as the development of accessible recharging infrastructures.
Measures supporting interoperability and targeted infrastructure investments are also necessary.
Finally, policies targeting consumer behavior and raising awareness of low emission mobility can play a major role in the transition towards a near zero emission mobility.
The push to decarbonize the European economies offers a huge opportunity to France in particular. As the country with the largest share of nuclear power, France is uniquely situated to electrify both its freight rail and its road vehicles. The recent announcements from MB suggest a way forward: inter-city freight switches from heavy trucks to inter-modal freight containers which ride on the low-speed (non-TGV) rail system. At the destination city the containers are either stacked up to await delivery or auto-loaded onto electric vehicles for the "last mile". This sort of buffer would allow the rail cars to move on with minimal delay.
The passenger rail system is likely used rather lightly outside of main commuting hours and especially overnight, so automated freight handling would allow improved utilization of the existing infrastructure. Replacing petroleum-powered heavy trucks with electric rail and short-range delivery trucks (perhaps self-driving) would almost completely decarbonize that system at the point of use. The last technical issue is the source of electricity, and nuclear does decarbonization better than anything else.
The political issue is the insane Green demand that France reduce its nuclear share of electric generation to 50% from the current 70+%. This may actually be feasible in a mostly-electric France. By using most "renewable" electricity to make storable energy, very large amounts of wind and PV generation could be used effectively without destabilizing the grid. Most storable energy forms are not cost-effective vs. the same products made from fossil fuels, but there are un-tapped options out there.
Posted by: Engineer-Poet | 03 December 2018 at 06:38 AM
This time, I have to agree with E-P that countries/States/Provinces with existing NPPs and developed Hydro are good candidates to add storable REs such as Wind and Solar to further clean e-energy supply and reduce pollution and GHGs.
Growing electrified vehicles fleet (PHEVs/BEVs/FCEVs) could recharge during solar/wind production hours at a reduced rate?
Re: electric city buses, our city is operating 44 new e-buses built by New Flyer (38), BYD (4) and Nova (4). Those 3 brands use 3 different incompatible charging systems.
Posted by: HarveyD | 03 December 2018 at 08:00 AM
It looks like PHEVs are selling in Europe.
Canceling Volt and Fusion Energi may not be such a good idea.
I think Equinox is a good hybrid candidate if people like CUVs.
Posted by: SJC | 03 December 2018 at 10:20 AM
Harvey... the entire problem with wind and solar is that they are NOT storable at any reasonable efficiency without lots of work and cost.
For an example of how not to do it, look at this study of biomass in Catalonia. 20.5 GJ per hectare per year comes to an average of about 6.5 milliwatts per square meter.
Posted by: Engineer-Poet | 03 December 2018 at 10:29 AM
When clean energy from REs is in oversupply situation, (during higher wind/high sunshine hours), selling price has to (could) be reduced by up to 50+% to encourage/convince electrified vehicle owners to charge up. If -50% doesn't do it, why not try -66%?
Periods of Solar and Wind energy over supply can easily be forecasted and transmitted to all smart chargers.
As e-vehicles fleet grows, more and more clean lower cost (down to $0.03/kWh) REs can be installed. The cost of using (clean) e-vehicles could be further reduced to offset higher purchase cost.
Posted by: HarveyD | 03 December 2018 at 01:51 PM
Harvey, you pathetic tool.
Some areas of the US have NEGATIVE wholesale prices when the wind and PV are cranking. This has not caused a sales boom of Nissan Leafs and Focus EVs. Know why? Because those periods are outweighed by the price of power when people need it and the ruinables are NOT producing, and the cost of the "environmental fees" slapped on to finance the whole mess adds insult to injury.
And woe be unto you if you have to go places when the forecast is poor.
As the PEV fleet grows, RELIABILITY and PRICE STABILITY of electricity will be as important to the transport sector as it is to everything stationary. The REs are UNRELIABLE, and your proposed steep discounts prove that even you believe that there can be no PRICE STABILITY in a "renewable" economy.
Posted by: Engineer-Poet | 03 December 2018 at 03:23 PM
Wind and solar need storage to effectively replace fossil fuel generation. Although nuclear is expensive and gas is dirty, they have to be continued until RE can reliably keep the lights on. Some U.S. power providers, i.e., PG&E, are working toward using huge batteries to buffer the erratic output of RE farms. The downside of all this is PG&E has some of the nation's highest peak rates.
Posted by: Lad | 03 December 2018 at 06:49 PM
"pathetic tool"
Clean up your act.
Posted by: SJC | 03 December 2018 at 08:36 PM
I doubt whether free or discounted electricity* would affect the EV market that much as the high vehicle costs still seem to be the major obstacle. The difference 4000 kwh/year at 3 cents rather than 6 cents is only $120. But hey, maybe the poet has been talking to the president of Finland.
* even if the energy is free there would still be delivery and admin charges; at least in my jurisdiction.
Posted by: Calgarygary | 04 December 2018 at 06:32 AM
E-P just didn't catch it.
The general idea is to use current/future PHEVs/BEVs/Electrolysers/FCEVs, with SMART automated chargers and/or load regulators, to effectively store (use) surplus e-energy, during over supply periods.
What follows is simulation data that someone left in the article.
Crystal structures (calculated, from a machine-learned potential, ±3 kJ/mol per atom)

### LiMnC2O6
Space group Cc (No. 9), 40 atoms in the conventional cell
Cell: a = 5.336 Å, b = 11.939 Å, c = 7.842 Å, β = 102.79 °
Li ×4 at 0.3823 0.8515 0.6806; neighbours 4 O at 1.89–2.09 Å
Mn ×4 at 0.5025 0.6338 0.5004; neighbours 6 O at 1.91–2.22 Å, 1 C at 2.36 Å
C ×4 at 0.7235 0.6751 0.7885; neighbours 3 O at 1.25–1.30 Å, 1 Mn at 2.36 Å
C ×4 at 0.9027 0.9300 0.7028; neighbours 3 O at 1.23–1.33 Å
O ×4 at 0.8499 0.6946 0.9400; neighbours 1 C at 1.25 Å, 1 Li at 1.94 Å, 1 Mn at 2.22 Å
O ×4 at 0.1346 0.9110 0.8020; neighbours 1 C at 1.33 Å, 1 Mn at 1.92 Å, 1 Li at 1.93 Å
O ×4 at 0.8284 0.6467 0.6598; neighbours 1 C at 1.30 Å, 1 Mn at 1.91 Å
O ×4 at 0.4750 0.6835 0.7395; neighbours 1 C at 1.30 Å, 1 Mn at 2.00 Å, 1 Li at 2.09 Å
O ×4 at 0.7243 0.8966 0.7774; neighbours 1 C at 1.29 Å, 1 Li at 1.89 Å, 1 Mn at 2.06 Å
O ×4 at 0.8713 0.9744 0.5576; neighbours 1 C at 1.23 Å, 1 Mn at 2.11 Å
Volume 121.8 Å³ per formula unit, formation energy -1659 kJ/mol

---

### LiMn2C4O12
Space group P2_1 (No. 4), 38 atoms in the conventional cell
Cell: a = 7.473 Å, b = 9.342 Å, c = 7.950 Å, β = 108.50 °
Li ×2 at 0.7426 0.4132 0.1073; neighbours 4 O at 1.84–2.16 Å
Mn ×2 at 0.2914 0.3660 0.8077; neighbours 5 O at 1.85–2.02 Å, 1 Mn at 2.71 Å
Mn ×2 at 0.8209 0.1322 0.3192; neighbours 5 O at 1.85–2.04 Å, 1 Mn at 2.71 Å
C ×2 at 0.5201 0.1128 0.9945; neighbours 3 O at 1.25–1.30 Å
C ×2 at 0.4728 0.5070 0.5844; neighbours 3 O at 1.26–1.29 Å
C ×2 at 0.0124 0.9894 0.1108; neighbours 3 O at 1.22–1.31 Å
C ×2 at 0.0044 0.3976 0.4777; neighbours 3 O at 1.27–1.28 Å
O ×2 at 0.3835 0.1645 0.8740; neighbours 1 C at 1.25 Å, 1 Mn at 2.02 Å
O ×2 at 0.4826 0.4762 0.9767; neighbours 1 C at 1.30 Å, 1 Mn at 1.92 Å, 1 Li at 1.98 Å
O ×2 at 0.3413 0.6908 0.9124; neighbours 1 C at 1.29 Å, 1 Mn at 1.94 Å, 1 Li at 2.16 Å
O ×2 at 0.4135 0.0062 0.5090; neighbours 1 C at 1.29 Å
O ×2 at 0.4386 0.3873 0.6402; neighbours 1 C at 1.26 Å, 1 Mn at 1.99 Å
O ×2 at 0.4076 0.6273 0.6084; neighbours 1 C at 1.26 Å, 1 Mn at 1.97 Å
O ×2 at 0.8578 0.4820 0.9513; neighbours 1 C at 1.22 Å, 1 Li at 1.84 Å
O ×2 at 0.0143 0.0873 0.2295; neighbours 1 C at 1.31 Å, 1 Mn at 1.85 Å
O ×2 at 0.8688 0.9005 0.0607; neighbours 1 C at 1.31 Å, 1 Mn at 1.85 Å
O ×2 at 0.8766 0.3460 0.3455; neighbours 1 C at 1.27 Å, 1 Li at 1.94 Å, 1 Mn at 2.04 Å
O ×2 at 0.9452 0.0282 0.5275; neighbours 1 C at 1.28 Å, 1 Mn at 1.89 Å
O ×2 at 0.9205 0.8158 0.3886; neighbours 1 C at 1.28 Å, 1 Mn at 1.90 Å
Volume 263.2 Å³ per formula unit, formation energy -2814 kJ/mol

---

### Li3MnCPO7
Space group P2_1/c (No. 14), 52 atoms in the conventional cell
Cell: a = 8.533 Å, b = 6.394 Å, c = 9.500 Å, β = 93.10 °
Li ×4 at 0.8924 0.7377 0.8899; neighbours 4 O at 1.90–2.20 Å
Li ×4 at 0.7116 0.9906 0.6238; neighbours 5 O at 2.00–2.46 Å
Li ×4 at 0.6303 0.2529 0.8881; neighbours 5 O at 1.99–2.11 Å
Mn ×4 at 0.7461 0.4846 0.6233; neighbours 6 O at 2.11–2.42 Å
P ×4 at 0.5946 0.7441 0.8590; neighbours 4 O at 1.53–1.55 Å
C ×4 at 0.9457 0.2289 0.8577; neighbours 3 O at 1.27–1.31 Å
O ×4 at 0.9254 0.2196 0.9896; neighbours 1 C at 1.28 Å, 1 Li at 1.90 Å, 1 Mn at 2.42 Å
O ×4 at 0.9118 0.7253 0.6858; neighbours 1 C at 1.31 Å, 2 Li at 1.96–2.46 Å, 1 Mn at 2.15 Å
O ×4 at 0.8306 0.2422 0.7670; neighbours 1 C at 1.27 Å, 2 Li at 2.11–2.31 Å, 1 Mn at 2.16 Å
O ×4 at 0.6856 0.9394 0.9107; neighbours 1 P at 1.54 Å, 2 Li at 2.07–2.20 Å, 1 Mn at 2.11 Å
(end of the data)
In other words, the majority of electrified vehicles users would NOT recharge during peak periods or pay much more (5X to 10X) to do so. The majority of future electrified vehicles, with 50 to 150 kWh batteries, will recharge every 3 to 7 days, outside peak periods via automated chargers during REs over supply periods.
Energy storage is more an energy usage management, to match variable production. Future electrified vehicles and electrolysers could play a key role.
Posted by: HarveyD | 04 December 2018 at 08:21 AM
With all the hydro in Quebec I can't imagine there ever being much surplus wind and solar anyways as the different sources should be able to manage in an inter-changeable fashion.
Posted by: Calgarygary | 04 December 2018 at 09:25 AM
I caught that you were an innumerate ideologue years ago.
Exactly one thing on that list is capable of storing energy over the weeks and seasons required to manage the unreliable supply, and it's too expensive.
And when your renewables decide to take a 2-week vacation, what becomes of the people who have to recharge at least every 3 days? Do you shut down your factories and offices until the weather cooperates? Send all the hospital patients home... to homes without heat and sewage backing up in the basements because the lift pumps have no power?
Something you still haven't caught, despite me throwing it at you literally for years, is that wind and solar are unfit for purpose. Nobody was able to build an industrial society on them because they cannot run one. It doesn't matter how cheap "energy" is if you can't get it when you need it. If you have an application that remains profitable despite having major periods of downtime due to the electric generators not generating, well, GREAT! So far that "killer app" remains elusive. If you truly have something to offer, work on THAT instead of prattling here.
The purpose of energy production isn't to follow romantic delusions of "greenness". It is to enable humans to live, work, produce and enjoy that production. Wind and solar are unfit for purpose.
Posted by: Engineer-Poet | 04 December 2018 at 10:38 AM
When the hydro reservoirs are full in the spring and the turbines have to run full-steam to avoid dumping water over spillways and killing fish from the nitrogen bubbles, you won't be able to back them down just because the wind is blowing too. When the hydro empties out toward the fall you won't be able to conjure up either rainfall or wind to bridge the gap.
Industrial society requires large stockpiles of energy. Harvey is not capable of understanding this. That the hydro reservoirs are inadequate to the task is an idea he cannot fathom.
Posted by: Engineer-Poet | 04 December 2018 at 10:44 AM
ev are not selling nowhere in the free market and the only fews that are sold benefit of irregular subsidies.
Posted by: regorr | 04 December 2018 at 04:17 PM
Large batteries, installed in 2+ billion electrified vehicles, will progressively become the biggest energy storage media for the world to use and manage properly. Even E-P will eventually benefit and use that stored energy.
China will soon have more Solar/Wind REs installed than the rest of the world combined and they will not stop there. Energy from Wind/Sun/Water will be around as long as the Earth exist and it is free and abundant. We will learn how to capture and store Sun/Wind energy more efficiently and at much lower cost, as we did with Hydro/Water and with nuclear many decades ago.
+++
# Relaxed crystal structures (computed, from a machine-learned potential, ±0.9 kcal/mol per atom)

### Sm2Ta2O9
Space group P-1 (No. 2), 13 atoms in the conventional cell
Cell: a = 3.849 Å, b = 6.581 Å, c = 7.844 Å, α = 110.36 °, β = 103.73 °, γ = 92.34 °
Sm ×2 at 0.2867 0.3141 0.6119
Ta ×2 at 0.0347 0.3079 0.0820
O ×2 at 0.0901 0.6598 0.1624
O ×2 at 0.6064 0.0493 0.4498
O ×1 at 0.0000 0.0000 0.0000
O ×2 at 0.5473 0.3469 0.1032
O ×2 at 0.1742 0.4240 0.3583
Volume 179.3 Å³ per formula unit, formation energy -941 kcal/mol

### Sm2TeO6
Space group P2_12_12_1 (No. 19), 36 atoms in the conventional cell
Cell: a = 5.347 Å, b = 9.186 Å, c = 10.066 Å
Sm ×4 at 0.0250 0.8962 0.0404
Sm ×4 at 0.0335 0.7820 0.6377
Te ×4 at 0.0406 0.5046 0.1445
O ×4 at 0.0748 0.1513 0.4753
O ×4 at 0.1661 0.0535 0.2097
O ×4 at 0.1822 0.3620 0.2584
O ×4 at 0.1894 0.3611 0.6765
O ×4 at 0.2255 0.8883 0.4328
O ×4 at 0.2454 0.4141 0.0072
Volume 123.6 Å³ per formula unit, formation energy -581 kcal/mol

### Sm2Te4O11
Space group C2/c (No. 15), 68 atoms in the conventional cell
Cell: a = 12.497 Å, b = 5.166 Å, c = 16.117 Å, β = 106.09 °
Sm ×8 at 0.6185 0.7456 0.0373
Te ×8 at 0.8706 0.7789 0.6278
Te ×8 at 0.1203 0.2259 0.7016
O ×4 at 0.0000 0.3561 0.7500
O ×8 at 0.9291 0.6156 0.5469
O ×8 at 0.3515 0.0554 0.8289
O ×8 at 0.2491 0.0640 0.6289
O ×8 at 0.0250 0.9098 0.0990
O ×8 at 0.2077 0.9602 0.4444
Volume 249.9 Å³ per formula unit, formation energy -800 kcal/mol

### Sm6Th4O17
Space group R3m (No. 160), 81 atoms in the conventional cell
Cell: a = 3.866 Å, c = 96.777 Å
Sm ×3 at 0.0000 0.0000 0.4983
Sm ×3 at 0.6667 0.3333 0.5333
Sm ×3 at 0.3333 0.6667 0.4675
Sm ×3 at 0.6667 0.3333 0.4324
Sm ×3 at 0.0000 0.0000 0.4015
Sm ×3 at 0.3333 0.6667 0.3665
Th ×3 at 0.6667 0.3333 0.3346
Th ×3 at 0.6667 0.3333 0.6341
Th ×3 at 0.3333 0.6667 0.5665
Th ×3 at 0.0000 0.0000 0.6002
O ×3 at 0.6667 0.3333 0.6585
O ×3 at 0.0000 0.0000 0.6246
O ×3 at 0.3333 0.6667 0.6418
O ×3 at 0.3333 0.6667 0.5907
O ×3 at 0.6667 0.3333 0.6079
O ×3 at 0.6667 0.3333 0.5574
O ×3 at 0.0000 0.0000 0.5743
O ×3 at 0.3333 0.6667 0.5379
O ×3 at 0.3333 0.6667 0.4913
O ×3 at 0.6667 0.3333 0.5108
O ×3 at 0.0000 0.0000 0.4720
O ×3 at 0.0000 0.0000 0.4253
O ×3 at 0.3333 0.6667 0.4448
O ×3 at 0.6667 0.3333 0.4060
O ×3 at 0.6667 0.3333 0.3589
O ×3 at 0.0000 0.0000 0.3789
O ×3 at 0.3333 0.6667 0.3422
Volume 417.6 Å³ per formula unit, formation energy -2432 kcal/mol

### SmTiO3
Space group Pm-3m (No. 221), 5 atoms in the conventional cell
Cell: a = 3.880 Å
Sm ×1 at 0.5000 0.5000 0.5000
Ti ×1 at 0.0000 0.0000 0.0000
O ×3 at 0.5000 0.0000 0.0000
Volume 58.4 Å³ per formula unit, formation energy -400 kcal/mol

### Sm2TiO5
Space group Pnma (No. 62), 32 atoms in the conventional cell
Cell: a = 7.531 Å, b = 3.661 Å, c = 15.680 Å
Sm ×4 at 0.6458 0.2500 0.5744
Sm ×4 at 0.6149 0.2500 0.2384
Ti ×4 at 0.6460 0.2500 0.9167
O ×4 at 0.6162 0.7500 0.6699
O ×4 at 0.6130 0.7500 0.9526
O ×4 at 0.5796 0.7500 0.1472
O ×4 at 0.6429 0.7500 0.4874
O ×4 at 0.7755 0.2500 0.8198
Volume 108.1 Å³ per formula unit, formation energy -672 kcal/mol

### Sm2Ti2O7
Space group Fd-3m (No. 227), 88 atoms in the conventional cell, origin choice 2
Cell: a = 10.176 Å
Sm ×16 at 0.7500 0.2500 0.0000
Ti ×16 at 0.7500 0.7500 0.0000
O ×8 at 0.6250 0.1250 0.1250
O ×48 at 0.6250 0.4229 0.1250
Volume 131.7 Å³ per formula unit, formation energy -915 kcal/mol

### SmTiO3
Space group Pnma (No. 62), 20 atoms in the conventional cell
Cell: a = 5.650 Å, b = 7.665 Å, c = 5.428 Å
+++
-- end --
Quebec Hydro is currently 95% Hydro and 5% Wind. Those two sources are clean and complementary. The large water reservoirs are used to store surplus energy during off peak periods and long seasonal periods. With minor adjustments, a 50%/50% ratio could be manageable. Wind energy can now be produced at a lower cost than energy from new Hydro projects and can be installed 3 to 5 times faster. That will justify more Wind and less Hydro for the next 10-20-30 years?
Posted by: HarveyD | 04 December 2018 at 07:12 PM
____________
# Relaxed crystal structures (computed, ±1.2 kcal/mol per atom)

### ScH3NCl3
Space group P-1 (No. 2), 32 atoms in the conventional cell
Cell: a = 6.917 Å, b = 9.107 Å, c = 9.167 Å, α = 72.34 °, β = 78.08 °, γ = 79.40 °
Sc ×2 at 0.9169 0.3055 0.0615
Sc ×2 at 0.5996 0.1914 0.4487
H ×2 at 0.2856 0.4148 0.5128
H ×2 at 0.1839 0.2706 0.5044
H ×2 at 0.2692 0.2605 0.6605
H ×2 at 0.5652 0.2422 0.9981
H ×2 at 0.7350 0.2420 0.8460
H ×2 at 0.7331 0.0910 0.9973
N ×2 at 0.2987 0.2963 0.5422
N ×2 at 0.2875 0.7903 0.0356
Cl ×2 at 0.9107 0.0822 0.2995
Cl ×2 at 0.4136 0.0494 0.3318
Cl ×2 at 0.2081 0.1813 0.9354
Cl ×2 at 0.7698 0.3103 0.5744
Cl ×2 at 0.8944 0.5442 0.8385
Cl ×2 at 0.3998 0.5843 0.7887
Volume 133.5 Å³ per formula unit, formation energy -271 kcal/mol

### MgH7C3NO6
Space group P6_3 (No. 173), 108 atoms in the conventional cell
Cell: a = 12.399 Å, c = 8.280 Å
Mg ×6 at 0.0055 0.3356 0.0875
H ×6 at 0.2733 0.5767 0.9993
H ×2 at 0.3333 0.6667 0.1607
H ×6 at 0.7555 0.3579 0.9938
H ×2 at 0.6667 0.3333 0.1555
H ×6 at 0.9387 0.0284 0.6812
H ×2 at 0.0000 0.0000 0.5199
H ×6 at 0.1188 0.2721 0.8009
H ×6 at 0.0576 0.5009 0.7880
H ×6 at 0.7745 0.1635 0.8948
C ×6 at 0.1842 0.3709 0.8233
C ×6 at 0.9598 0.4688 0.8157
C ×6 at 0.8439 0.1366 0.8643
N ×2 at 0.3333 0.6667 0.0382
N ×2 at 0.6667 0.3333 0.0329
N ×2 at 0.0000 0.0000 0.6424
O ×6 at 0.1617 0.4192 0.9431
O ×6 at 0.2747 0.4277 0.7297
O ×6 at 0.9138 0.3995 0.9375
O ×6 at 0.9020 0.5039 0.7260
O ×6 at 0.9366 0.1721 0.9545
O ×6 at 0.8239 0.0717 0.7390
Volume 183.7 Å³ per formula unit, formation energy -473 kcal/mol
Same arrangement of atoms: MnH7C3NO6, NiH7C3NO6, ZnH7C3NO6, CoH7C3NO6

### MgNiMnV4O12
Space group P1 (No. 1), 19 atoms in the conventional cell
Cell: a = 5.492 Å, b = 6.994 Å, c = 7.121 Å, α = 80.11 °, β = 78.12 °, γ = 75.83 °
Mg ×1 at 0.8320 0.4366 0.5885
Mn ×1 at 0.7475 0.0828 0.9202
V ×1 at 0.6253 0.6269 0.8804
V ×1 at 0.1936 0.7961 0.6313
V ×1 at 0.8465 0.1379 0.3734
V ×1 at 0.2910 0.3670 0.1832
Ni ×1 at 0.2481 0.9091 0.0938
O ×1 at 0.6211 0.8241 0.9968
O ×1 at 0.7794 0.3812 0.8938
O ×1 at 0.1477 0.9373 0.8104
O ×1 at 0.4925 0.6345 0.6441
O ×1 at 0.7530 0.1478 0.6195
O ×1 at 0.9537 0.6654 0.6675
O ×1 at 0.9878 0.3714 0.3298
O ×1 at 0.1952 0.9391 0.4079
O ×1 at 0.5164 0.3079 0.3224
O ×1 at 0.8795 0.0042 0.1815
O ×1 at 0.2995 0.6019 0.0566
O ×1 at 0.3403 0.1900 0.0380
Volume 257.4 Å³ per formula unit, formation energy -977 kcal/mol

### Na8HfMo6O24
Space group P2_1/c (No. 14), 78 atoms in the conventional cell
Cell: a = 9.679 Å, b = 11.377 Å, c = 11.801 Å, β = 118.47 °
Na ×4 at 0.1589 0.4343 0.2914
Na ×4 at 0.5847 0.7864 0.9000
Na ×4 at 0.6675 0.0330 0.3705
Na ×4 at 0.2244 0.6838 0.8074
Hf ×2 at 0.0000 0.5000 0.5000
Mo ×4 at 0.2748 0.3901 0.8216
Mo ×4 at 0.0122 0.1842 0.4973
Mo ×4 at 0.3979 0.6018 0.5887
O ×4 at 0.0902 0.4368 0.6834
O ×4 at 0.5807 0.6164 0.2267
O ×4 at 0.7875 0.8447 0.4082
O ×4 at 0.5706 0.5188 0.6471
O ×4 at 0.3958 0.7050 0.4789
O ×4 at 0.7489 0.7461 0.1210
O ×4 at 0.9323 0.1723 0.6009
O ×4 at 0.7781 0.0068 0.9905
O ×4 at 0.0259 0.6680 0.5753
O ×4 at 0.0854 0.9158 0.6295
O ×4 at 0.3249 0.0003 0.4368
O ×4 at 0.6069 0.1732 0.7819
Volume 571.2 Å³ per formula unit, formation energy -2036 kcal/mol

### NbRu2Al
Space group Fm-3m (No. 225), 16 atoms in the conventional cell
Cell: a = 6.133 Å
Nb ×4 at 0.0000 0.5000 0.0000
Al ×4 at 0.5000 0.0000 0.5000
Ru ×8 at 0.2500 0.7500 0.2500
Volume 57.7 Å³ per formula unit, formation energy -63 kcal/mol
____________
You are innumerate, Harvey, which makes you incompetent in this arena (and so many others).
Let me demonstrate this to all who are able to grasp it. 2 billion EVs times a Tesla-class battery of 100 kWh each equals 200 TWh of storage. Assuming world electric consumption of 3x the 2017 figure of roughly 22,000 TWh, total electric usage would be 66,000 TWh. Total vehicular storage capacity would be 1/330 of annual consumption, or slightly over 1 day's worth.
Harvey the innumerate ideologue believes that this tiny amount of storage could not only drive vehicles across multi-day or -week slumps in "renewable" generation, but satisfy demand from non-vehicular uses as well. This is plainly ridiculous. It is physically impossible, and any society which insists that it can and must be done signs its own death warrant. While I allow the right of people such as Harvey to sign their own personal death warrants, I deny that they have any right to do so for third parties. That means they have no right to vote for policies which have that effect for their host societies.
Nuclear power is not stored by humans. Nuclear energy was stored by some primordial supernova or merger of neutron stars. Actinides ARE the energy storage; humans have learned to release this energy in a controllable fashion. Uranium and thorium are literally stockpiles of energy, the very stockpiles our society needs to survive. Trying to fake it with pinwheels and hypedrogen is hopeless.
Posted by: Engineer-Poet | 04 December 2018 at 08:32 PM
I wish to stand to be counted among the Pathetic Innumerate Tools. We can't all be stable geniuses.
Posted by: Calgarygary | 05 December 2018 at 06:02 AM
Then prepare to live in a collapsing civilization, because if you won't defer to the expertise required to keep it going and instead vote for whatever sounds good or suits your prejudices, it won't.
Posted by: Engineer-Poet | 05 December 2018 at 06:32 AM